Azbest (Czech Wikipedia)

Analysis of information sources in references of the Wikipedia article "Azbest" in Czech language version.

What follows is a data listing that someone left in the text.
## Reactions of solids, 0 K (calculated, machine-learned potential)

3 BeBr2 + Lu2Se3 ⟶ 3 BeSe + 2 LuBr3   -0.63 ± 0.4 eV
3 BeI2 + 2 LaCl3 ⟶ 3 BeCl2 + 2 LaI3   -0.70 ± 0.12 eV
2 GaF3 + Nd2S3 ⟶ Ga2S3 + 2 NdF3   -3.92 ± 0.3 eV

---

## Mixtures of solids and their lowest-energy products at 0 K

BeBr2 + HoBr3: no products of lower energy found
5 GeSe + 3 Nd2Se3 → 2 Ge + Nd6Ge3Se14   -12 ± 20 kcal/mol

---

BeBr2 + Ag: no products of lower energy found
IrTe2 + PbTe: no products of lower energy found

---

## Reactions of solids, 0 K

2 BeBr2 + HfS2 ⟶ 2 BeS + HfBr4   0.00 ± 0.2 eV
2 K2O + ZrBr4 ⟶ 4 KBr + ZrO2   -12.96 ± 0.18 eV
3 BaS + 2 AlCl3 ⟶ 3 BaCl2 + Al2S3   -4.06 ± 0.3 eV
2 AgCl + CaI2 ⟶ 2 AgI + CaCl2   -1.38 ± 0.05 eV

---

## Crystal structures of BeCN2 (±0.6 kcal/mol)

A) I-42d, 24.2 Å³ per formula unit, relative energy 0.3 kcal/mol; a = 3.737 Å, c = 6.940 Å
   Be (0.500, 0.500, 0.500): 4 N at 1.69 Å
   C (0.500, 0.500, 0.000): 4 N at 1.49 Å
   N (0.795, 0.750, 0.625): 2 C at 1.49 Å, 2 Be at 1.69 Å
B) Pna2_1, 24.4 Å³ per formula unit, relative energy 0.0 kcal/mol; a = 4.381 Å, b = 5.268 Å, c = 4.224 Å
   Be (0.586, 0.375, 0.993): 4 N at 1.68–1.72 Å
   C (0.568, 0.875, 0.994): 4 N at 1.46–1.50 Å
   N (0.559, 0.897, 0.349): 2 C at 1.46–1.50 Å, 2 Be at 1.68 Å
   N (0.608, 0.353, 0.392): 2 C at 1.49 Å, 2 Be at 1.69–1.72 Å

---

## Isostructural CaBeT2O5, T = La, Pr, Nd, Eu and Gd, Pna2_1 (No. 33) (±0.03 eV per atom)

| compound | a (Å) | b (Å) | c (Å) | volume per formula unit (Å³) | energy of formation (eV per formula unit) |
| --- | --- | --- | --- | --- | --- |
| CaBeLa2O5 | 9.569 | 6.561 | 7.264 | 114.0 | -31.48 |
| CaBePr2O5 | 9.425 | 6.462 | 7.158 | 109.0 | -31.55 |
| CaBeNd2O5 | 9.378 | 6.430 | 7.126 | 107.4 | -31.65 |
| CaBeEu2O5 | 9.274 | 6.356 | 7.029 | 103.6 | -30.01 |
| CaBeGd2O5 | 9.235 | 6.331 | 7.007 | 102.4 | -31.91 |

---

## Relaxed crystal structures (±5 kJ/mol per atom)

Ca2BeYO5
Space group Pnma (No. 62), 36 atoms in the conventional cell
Cell: a = 9.154 Å, b = 7.130 Å, c = 6.209 Å
Ca ×8 at 0.6716 0.5253 0.5769
Y ×4 at 0.5310 0.7500 0.0809
Be ×4 at 0.8856 0.7500 0.8052
O ×4 at 0.7140 0.7500 0.8479
O ×4 at 0.7866 0.7500 0.2956
O ×8 at 0.9283 0.5573 0.6879
O ×4 at 0.9731 0.7500 0.0481
Volume 101.3 Å³ per formula unit, formation energy -2753 kJ/mol

CaBe2P2
Space group P-3m1 (No. 164), 5 atoms in the conventional cell
Cell: a = 3.729 Å, c = 6.581 Å
Ca ×1 at 0.0000 0.0000 0.0000
Be ×2 at 0.6667 0.3333 0.3767
P ×2 at 0.6667 0.3333 0.7162
Volume 79.3 Å³ per formula unit, formation energy -417 kJ/mol
Same arrangement of atoms: SrZn2Sb2, EuAl2Ge2

---

## Relaxed crystal structure (±3 kJ/mol per atom)

Be3Cd4Si3TeO12
Space group P-43n (No. 218), 46 atoms in the conventional cell
Cell: a = 8.541 Å
Be ×6 at 0.7500 0.0000 0.5000
Cd ×8 at 0.6847 0.6847 0.6847
Si ×6 at 0.2500 0.5000 0.0000
Te ×2 at 0.5000 0.5000 0.5000
O ×24 at 0.3540 0.9355 0.3536
Volume 311.6 Å³ per formula unit, formation energy -5591 kJ/mol
Same arrangement of atoms: Li4Al3Ge3IO12, Li4Be3P3IO12, Li4Be3P3ClO12, Li4Be3As3BrO12

Global rank Czech rank
4th place
8th place
2nd place
4th place
4,711th place
29th place
low place
264th place
low place
270th place
low place
low place
1,783rd place
9th place
1st place
1st place
low place
low place
274th place
174th place
120th place
103rd place
low place
1,097th place
234th place
72nd place
5th place
3rd place
low place
4,136th place
low place
5,747th place
26th place
45th place

  • WU, Chih-Wei; CHUANG, Hung-Yi; TSAI, Dong-Lin; KUO, Tzu-Yu; YANG, Chen-Cheng; CHEN, Huang-Chi; KUO, Chao-Hung. Meta-Analysis of the Association between Asbestos Exposure and Esophageal Cancer. S. 11088. International Journal of Environmental Research and Public Health [online]. 2021-10-21. Roč. 18, čís. 21, s. 11088. Dostupné online. doi:10.3390/ijerph182111088. PMID 34769609. (anglicky) 
  • LENTERS, Virissa; VERMEULEN, Roel; DOGGER, Sies; STAYNER, Leslie; PORTENGEN, Lützen; BURDORF, Alex; HEEDERIK, Dick. A Meta-analysis of Asbestos and Lung Cancer: Is Better Quality Exposure Assessment Associated with Steeper Slopes of the Exposure–Response Relationships?. S. 1547–1555. Environmental Health Perspectives [online]. 2011-11. Roč. 119, čís. 11, s. 1547–1555. Dostupné online. doi:10.1289/ehp.1002879. (anglicky) 
  • CAREL, Rafael; OLSSON, Ann C.; ZARIDZE, David; SZESZENIA-DABROWSKA, Neonila; RUDNAI, Peter; LISSOWSKA, Jolanta; FABIANOVA, Eleonora. Occupational exposure to asbestos and man-made vitreous fibres and risk of lung cancer: a multicentre case-control study in Europe. S. 502–508. Occupational and Environmental Medicine [online]. 2007-08-01. Roč. 64, čís. 8, s. 502–508. Dostupné online. doi:10.1136/oem.2006.027748. PMID 17053017. (anglicky) 
  • ZUNARELLI, Carlotta; GODONO, Alessandro; VISCI, Giovanni; VIOLANTE, Francesco S.; BOFFETTA, Paolo. Occupational exposure to asbestos and risk of kidney cancer: an updated meta-analysis. S. 927–936. European Journal of Epidemiology [online]. 2021-09. Roč. 36, čís. 9, s. 927–936. Dostupné online. doi:10.1007/s10654-021-00769-x. (anglicky) 
  • PASTUSZKA, Jozef S. Emission of airborne fibers from mechanically impacted asbestos-cement sheets and concentration of fibrous aerosol in the home environment in Upper Silesia, Poland. S. 1171–1177. Journal of Hazardous Materials [online]. 2009-03. Roč. 162, čís. 2–3, s. 1171–1177. Dostupné online. doi:10.1016/j.jhazmat.2008.06.045. (anglicky) 
  • CHURG, A. Deposition and clearance of chrysotile asbestos. The Annals of Occupational Hygiene. 1994-08, roč. 38, čís. 4, s. 625–633, 424–425. PMID 7978985. Dostupné online [cit. 2021-07-14]. ISSN 0003-4878. doi:10.1093/annhyg/38.4.625. PMID 7978985. 
  • LIPWORTH, Loren; LA VECCHIA, Carlo; BOSETTI, Cristina; MCLAUGHLIN, Joseph K. Occupational Exposure to Rock Wool and Glass Wool and Risk of Cancers of the Lung and the Head and Neck: A Systematic Review and Meta-Analysis. S. 1075–1087. Journal of Occupational & Environmental Medicine [online]. 2009-09. Roč. 51, čís. 9, s. 1075–1087. Dostupné online. doi:10.1097/JOM.0b013e3181b35125. PMID 19730396. (anglicky)

  • Sundali jsme azbestovou krytinu. Hrozí zamoření azbestem?. [online]. [cit. 2021-07-14]. Dostupné online. 
  • Prvních 10 minut školení o nebezpečnosti azbestu se lidé usmívají a nechápou, v čem je problém, říká odborník z UNDP. [online]. [cit. 2023-08-26]. Dostupné online.

[a table of results, not part of this article]
/*
# Crystal structure (computed, ±0.7 kcal/mol per atom)

Cs2FeCl5O
Space group Cmcm (No. 63), 36 atoms in the conventional cell
Cell: a = 6.904 Å, b = 16.365 Å, c = 8.404 Å
Cs ×4 at 0.5000 0.9661 0.2500; neighbours 9 Cl at 3.42–3.48 Å, 2 O at 3.53 Å
Cs ×4 at 0.0000 0.7735 0.2500; neighbours 12 Cl at 3.46–4.23 Å, 1 O at 3.88 Å
Fe ×4 at 0.5000 0.6116 0.2500; neighbours 1 O at 1.66 Å, 5 Cl at 2.26–2.38 Å
Cl ×4 at 0.5000 0.7574 0.2500; neighbours 1 Fe at 2.38 Å, 5 Cs at 3.42–4.23 Å
Cl ×16 at 0.2682 0.6172 0.0600; neighbours 1 Fe at 2.26 Å, 4 Cs at 3.47–3.54 Å
O ×4 at 0.5000 0.5104 0.2500; neighbours 1 Fe at 1.66 Å, 3 Cs at 3.53–3.88 Å
Volume 237.4 Å³ per formula unit, formation energy -291 kcal/mol

# Crystal structures (±0.03 eV/atom)

### Cs5FeV5Cl6O13
Space group P4/nmm (No. 129), 60 atoms in the conventional cell, origin choice 2
Cell: a = 10.922 Å, c = 10.206 Å
Cs ×2 at 0.2500 0.2500 0.6393; neighbours 5 O at 3.10–3.27 Å, 4 Cl at 3.36 Å
Cs ×8 at 0.5109 0.9891 0.7193; neighbours 7 O at 3.18–3.71 Å, 6 Cl at 3.48–3.87 Å
V ×2 at 0.7500 0.7500 0.8373; neighbours 5 O at 1.59–1.95 Å
V ×8 at 0.5250 0.2500 0.9907; neighbours 4 O at 1.61–1.79 Å
Fe ×2 at 0.2500 0.7500 0.5000; neighbours 6 Cl at 2.37–2.41 Å
Cl ×8 at 0.4707 0.7500 0.4980; neighbours 1 Fe at 2.41 Å, 5 Cs at 3.36–3.62 Å
Cl ×4 at 0.2500 0.7500 0.7324; neighbours 1 Fe at 2.37 Å, 4 Cs at 3.87 Å
O ×2 at 0.7500 0.7500 0.6812; neighbours 1 V at 1.59 Å, 5 Cs at 3.27–3.71 Å
O ×8 at 0.4495 0.2500 0.8551; neighbours 1 V at 1.61 Å, 3 Cs at 3.10–3.24 Å
O ×8 at 0.4234 0.2500 0.1167; neighbours 2 V at 1.70–1.95 Å, 2 Cs at 3.18 Å
O ×8 at 0.6116 0.1116 0.0000; neighbours 2 V at 1.79 Å, 2 Cs at 3.35 Å
Volume 608.8 Å³ per formula unit, formation energy -2.275 eV/atom

---

### Cs4FeSbCl12
Space group P4/mmm (No. 123), 18 atoms in the conventional cell
Cell: a = 7.197 Å, c = 10.193 Å
Cs ×4 at 0.0000 0.5000 0.7740; neighbours 12 Cl at 3.44–3.78 Å
Fe ×1 at 0.5000 0.5000 0.0000; neighbours 6 Cl at 2.39–2.41 Å
Sb ×1 at 0.0000 0.0000 0.5000; neighbours 6 Cl at 2.37 Å
Cl ×2 at 0.5000 0.5000 0.7635; neighbours 1 Fe at 2.41 Å, 4 Cs at 3.60 Å
Cl ×2 at 0.0000 0.0000 0.2677; neighbours 1 Sb at 2.37 Å, 4 Cs at 3.62 Å
Cl ×4 at 0.2329 0.2329 0.5000; neighbours 1 Sb at 2.37 Å, 4 Cs at 3.78 Å
Cl ×4 at 0.7353 0.7353 0.0000; neighbours 1 Fe at 2.39 Å, 4 Cs at 3.44 Å
Volume 527.9 Å³ per formula unit, formation energy -1.649 eV/atom
Same arrangement of atoms: Rb4RhSbCl12, Rb4FeSbCl12

---

### Cs8Ga11Cl
Space group R-3c (No. 167), 120 atoms in the conventional cell
Cell: a = 9.890 Å, c = 49.873 Å
Cs ×36 at 0.3619 0.2868 0.9777; neighbours 1 Cl at 3.46 Å, 7 Ga at 3.67–4.14 Å, 3 Cs at 3.96–4.15 Å
Cs ×12 at 0.0000 0.0000 0.9263; neighbours 1 Cl at 3.67 Å, 9 Ga at 3.84–4.23 Å, 3 Cs at 4.15 Å
Ga ×18 at 0.0000 0.1886 0.7500; neighbours 6 Ga at 2.63–2.91 Å, 4 Cs at 3.67–4.23 Å
Ga ×12 at 0.3333 0.6667 0.9615; neighbours 6 Ga at 2.66–2.91 Å, 6 Cs at 3.99–4.14 Å
Ga ×36 at 0.3320 0.9200 0.9440; neighbours 4 Ga at 2.63–2.73 Å, 6 Cs at 3.69–4.19 Å
Cl ×6 at 0.3333 0.6667 0.6667; neighbours 8 Cs at 3.46–3.67 Å
Volume 704.1 Å³ per formula unit, formation energy -0.410 eV/atom

---

### CsGaCl4
Space group Pnma (No. 62), 24 atoms in the conventional cell
Cell: a = 11.575 Å, b = 6.982 Å, c = 9.276 Å
Cs ×4 at 0.8202 0.7500 0.1654; neighbours 12 Cl at 3.50–4.31 Å
Ga ×4 at 0.4286 0.7500 0.8058; neighbours 4 Cl at 2.17 Å
Cl ×4 at 0.7176 0.2500 0.0478; neighbours 1 Ga at 2.17 Å, 3 Cs at 3.57–3.85 Å
*/

  • Canada: study finds higher lung cancer rate at fiberglass plant. [online]. [cit. 2021-04-01]. Dostupné online.

  • LIPWORTH, Loren; LA VECCHIA, Carlo; BOSETTI, Cristina; MCLAUGHLIN, Joseph K. Occupational Exposure to Rock Wool and Glass Wool and Risk of Cancers of the Lung and the Head and Neck: A Systematic Review and Meta-Analysis. S. 1075–1087. Journal of Occupational & Environmental Medicine [online]. 2009-09. Roč. 51, čís. 9, s. 1075–1087. Dostupné online. doi:10.1097/JOM.0b013e3181b35125. PMID 19730396. (anglicky)

  • Asbestos-related cancer in naval personnel: findings from participants in the British nuclear tests 1952–1967. [online]. [cit. 2023-11-14]. Dostupné online.

  • Pryč s azbestem! Jak vyměnit starý eternit za novou střechu. [online]. [cit. 2022-04-01]. Dostupné online.

  • WU, Chih-Wei; CHUANG, Hung-Yi; TSAI, Dong-Lin; KUO, Tzu-Yu; YANG, Chen-Cheng; CHEN, Huang-Chi; KUO, Chao-Hung. Meta-Analysis of the Association between Asbestos Exposure and Esophageal Cancer. S. 11088. International Journal of Environmental Research and Public Health [online]. 2021-10-21. Roč. 18, čís. 21, s. 11088. Dostupné online. doi:10.3390/ijerph182111088. PMID 34769609. (anglicky) 
  • CAREL, Rafael; OLSSON, Ann C.; ZARIDZE, David; SZESZENIA-DABROWSKA, Neonila; RUDNAI, Peter; LISSOWSKA, Jolanta; FABIANOVA, Eleonora. Occupational exposure to asbestos and man-made vitreous fibres and risk of lung cancer: a multicentre case-control study in Europe. S. 502–508. Occupational and Environmental Medicine [online]. 2007-08-01. Roč. 64, čís. 8, s. 502–508. Dostupné online. doi:10.1136/oem.2006.027748. PMID 17053017. (anglicky) 
  • HUMANS, IARC Working Group on the Evaluation of Carcinogenic Risks to. ASBESTOS (CHRYSOTILE, AMOSITE, CROCIDOLITE, TREMOLITE, ACTINOLITE AND ANTHOPHYLLITE). [s.l.]: International Agency for Research on Cancer Dostupné online. (anglicky) 
  • CHURG, A. Deposition and clearance of chrysotile asbestos. The Annals of Occupational Hygiene. 1994-08, roč. 38, čís. 4, s. 625–633, 424–425. PMID 7978985. Dostupné online [cit. 2021-07-14]. ISSN 0003-4878. doi:10.1093/annhyg/38.4.625. PMID 7978985. 
  • LIPWORTH, Loren; LA VECCHIA, Carlo; BOSETTI, Cristina; MCLAUGHLIN, Joseph K. Occupational Exposure to Rock Wool and Glass Wool and Risk of Cancers of the Lung and the Head and Neck: A Systematic Review and Meta-Analysis. S. 1075–1087. Journal of Occupational & Environmental Medicine [online]. 2009-09. Roč. 51, čís. 9, s. 1075–1087. Dostupné online. doi:10.1097/JOM.0b013e3181b35125. PMID 19730396. (anglicky) 
  • The Cappadocia mesothelioma epidemic. [online]. [cit. 2022-04-01]. Dostupné online.

/*
Relaxed crystal structures (computed, ±0.05 eV per atom)

### NaEuHfSnO6
Space group F-43m (No. 216), 40 atoms in the conventional cell
Cell: a = 8.044 Å
Na ×4 at 0.7500 0.7500 0.7500; neighbours 12 O at 2.84 Å
Eu ×4 at 0.2500 0.2500 0.2500; neighbours 12 O at 2.84 Å
Hf ×4 at 0.0000 0.0000 0.0000; neighbours 6 O at 2.02 Å
Sn ×4 at 0.0000 0.0000 0.5000; neighbours 6 O at 2.00 Å
O ×24 at 0.7517 0.0000 0.5000; neighbours 1 Sn at 2.00 Å, 1 Hf at 2.02 Å, 2 Eu at 2.84 Å, 2 Na at 2.84 Å
Volume 130.1 Å³ per formula unit, formation energy -27.28 eV per formula unit
Same arrangement of atoms: CaLaPrMnO6, KNdInNbO6, KCePrGeO6, SrCoPrDyO6

### LiZn2Al
Space group F222 (No. 22), 16 atoms in the conventional cell
Cell: a = 5.899 Å, b = 6.327 Å, c = 6.374 Å
Li ×4 at 0.2500 0.7500 0.2500; neighbours 6 Zn at 2.69–2.95 Å, 4 Al at 2.69 Å
Al ×4 at 0.0000 0.5000 0.0000; neighbours 6 Zn at 2.69–2.95 Å, 4 Li at 2.69 Å
Zn ×4 at 0.7500 0.7500 0.2500; neighbours 4 Al at 2.69 Å, 4 Zn at 2.69 Å, 2 Li at 2.95 Å
Zn ×4 at 0.5000 0.5000 0.0000; neighbours 4 Li at 2.69 Å, 4 Zn at 2.69 Å, 2 Al at 2.95 Å
Volume 59.5 Å³ per formula unit, formation energy -0.29 eV per formula unit
*/

  • LENTERS, Virissa; VERMEULEN, Roel; DOGGER, Sies; STAYNER, Leslie; PORTENGEN, Lützen; BURDORF, Alex; HEEDERIK, Dick. A Meta-analysis of Asbestos and Lung Cancer: Is Better Quality Exposure Assessment Associated with Steeper Slopes of the Exposure–Response Relationships?. S. 1547–1555. Environmental Health Perspectives [online]. 2011-11. Roč. 119, čís. 11, s. 1547–1555. Dostupné online. doi:10.1289/ehp.1002879. (anglicky)

  • PASTUSZKA, Jozef S. Emission of airborne fibers from mechanically impacted asbestos-cement sheets and concentration of fibrous aerosol in the home environment in Upper Silesia, Poland. S. 1171–1177. Journal of Hazardous Materials [online]. 2009-03. Roč. 162, čís. 2–3, s. 1171–1177. Dostupné online. doi:10.1016/j.jhazmat.2008.06.045. (anglicky)

  • ZUNARELLI, Carlotta; GODONO, Alessandro; VISCI, Giovanni; VIOLANTE, Francesco S.; BOFFETTA, Paolo. Occupational exposure to asbestos and risk of kidney cancer: an updated meta-analysis. S. 927–936. European Journal of Epidemiology [online]. 2021-09. Roč. 36, čís. 9, s. 927–936. Dostupné online. doi:10.1007/s10654-021-00769-x. (anglicky)

  • ŠUTA, Miroslav. ČOI selhala, proto vyzýváme Tescomu: Zastavte nelegální prodej termosek s nebezpečným azbestem! [online]., 2007-02-02 [cit. 2023-03-22]. Dostupné online.